Express London In the News

  • CE-nov 30 image-thumbnail Employee Turnover Costly and a Growing Problem for Canadian Businesses London, Ontario - 11/30/2022

[simulation data, not part of this article]
____________
Enthalpies of homolysis of C=C(C)N1C=CC=CC1, calculated (isolated molecules, 298.15 K, from a machine-learned potential, ±2 kJ/mol)

bond	radicals formed	enthalpy of homolysis (kJ/mol)
C-C	C=[C]N1C=CC=CC1 + [CH3] (methyl radical)	410.6
C-N	C=[C]C + C1=CC[N]C=C1	316.9
C-H	[CH]=C(C)N1C=CC=CC1 + [H] (hydrogen atom)	472.5
C-H	[CH2]C(=C)N1C=CC=CC1 + [H] (hydrogen atom)	379.4
C-H	C=C(C)N1[C]=CC=CC1 + [H] (hydrogen atom)	454.9
C-H	C=C(C)N1C=[C]C=CC1 + [H] (hydrogen atom)	485.7
C-H	C=C(C)N1C=C[C]=CC1 + [H] (hydrogen atom)	469.1
C-H	C=C(C)N1C=CC=[C]C1 + [H] (hydrogen atom)	470.6
C-H	C=C(C)N1[CH]C=CC=C1 + [H] (hydrogen atom)	289.8
____________
(end of the data)

    Employee turnover is becoming an increasingly costly problem that continues to plague Canadian businesses still trying to recover and readjust from the COVID-19 pandemic, according to a survey from The Harris Poll commissioned by Express Employment Professionals. 


    A cartoon image of four people at a desk with computers and paper in discussion and stats for key soft skills above their heads Willingness to Learn, Dependability and Problem-Solving Most Desired Soft Skills by Employers London, Ontario - 11/16/2022 Forty percent of companies report having open positions they cannot fill-with almost one-third (30%) saying it is because of an inability to find candidates with the right soft skills.
    a machine with a mechanical claw hovers over a bar graph of the benefits of automation with a silhouette of a person holding on to the last Automation Shouldn’t Spook Companies and Employees Amidst Ongoing Labour Shortages London, Ontario - 10/26/2022 Despite facing ongoing labour shortages heading into the busy holiday shopping season with 40% of companies with open positions that cannot fill, most Canadian companies do not plan to increase automation, according to a survey from The Harris Poll commissioned by Express Employment Professionals. 
    silhouettes of people standing on cliffs separated by a space with the words, Canadians are Unemployed Despite Record Job Openings London, Ontario - 10/14/2022 For the third consecutive month, there were more than 1 million job vacancies in June. Labour shortages continue to plague businesses in all sectors and regions of the country, with "help wanted" signs found in front of many businesses. At the same time, there are more than 1.2 million officially unemployed Canadians and almost half a million additional Canadians who want to work but are not currently looking for a job and are therefore not counted as unemployed.
    image of a blue cartoon train carrying bags of money and coins with dollar bills floating off the top Wages Rise Significantly in Past Two Years; Benefit Offerings Lag Behind London, Ontario - 09/28/2022

    Despite increasing wages and some improvement to benefits, Canadian companies say employee turnover remains high, with 35% of companies reporting that turnover has increased this year compared to last. In addition, 40% of companies say they have open positions they cannot fill.